Data.
/*
## Geometry (calculated, gas phase, Å, at the energy minimum)

### N[C@H]1C[C@@H]1CCO, C5H11NO

Rotational constants (GHz): 6.757, 1.345, 1.215

18
C5H11NO
C 1.2325 -1.7806 0.8591
H -1.5529 2.9365 -1.1154
C 0.1999 0.3691 0.0620
O 1.1426 -2.4401 -0.3933
C 0.1293 -0.7556 1.0613
H 0.0119 0.6853 -2.1396
H 0.2089 -0.3548 2.0755
H 1.1191 0.9421 0.0600
H 1.1669 -2.5631 1.6128
H -0.8560 3.1056 0.3480
C -0.4715 0.2308 -1.2881
H 2.2090 -1.2956 0.9660
C -1.0190 1.1752 -0.2600
H -1.9326 0.8604 0.2353
H -0.8388 -1.2559 0.9834
H -1.0248 -0.6763 -1.4834
H 1.0994 -1.7604 -1.0696
N -0.8238 2.5776 -0.5139

### N[C@H]1C[C@H]1S(=O)(=O)[C@H]1C[C@@H]2SCC[C@H]2CN1, C10H18N2O2S2

Rotational constants (GHz): 0.844, 0.279, 0.242

34
C10H18N2O2S2
C -1.7560 2.5626 1.2319
H 0.0575 3.4993 0.2628
O 0.0095 2.0706 -2.2434
H 1.9474 -1.8717 -2.1846
H -3.1007 3.3258 -1.7200
H 0.3538 0.7063 1.6932
H 0.2807 -1.3564 -1.8801
H 2.3338 -2.0579 0.2516
H 1.9723 0.0271 1.5299
N -3.2236 2.9341 -0.7956
C 0.7427 -3.8559 1.4132
H -3.1925 1.9281 -0.8969
H 1.3942 -4.1949 -0.6312
H -0.2334 -3.5202 -0.4900
H -2.1613 1.5607 1.2773
C 1.1929 0.8105 -0.2938
C 0.7758 -3.4907 -0.0738
H -1.5662 3.0369 2.1826
H -0.0090 -4.6069 1.6405
C 1.2978 -1.3642 -1.4720
H -2.2000 4.4547 0.2279
S -0.3546 1.5044 -0.9709
C -2.1842 3.3850 0.0734
C -0.7630 2.8101 0.1169
H 1.7129 -4.2182 1.7466
N 1.8483 -0.0171 -1.2712
H -0.5688 -1.2117 0.4142
S 0.3563 -2.3154 2.3328
C 0.9953 0.1039 1.0488
H 1.9209 0.4846 -2.1468
C 1.3076 -2.0705 -0.1320
O -1.4152 0.5246 -0.9250
H 1.7949 1.7114 -0.1506
C 0.4338 -1.2887 0.8343

### N[C@H]1C[C@]2(NO)CCNC[C@@H]2C[C@H]1C=O, C10H19N3O2

Rotational constants (GHz): 0.942, 0.495, 0.379

34
C10H19N3O2
C 0.6962 0.2479 0.6528
H -1.0171 -0.9302 1.2362
H 1.5231 -2.6798 -0.5218
O 2.7374 -0.8988 0.9909
C -1.2808 1.7887 0.2283
O -1.1419 -2.5505 -3.1910
H 1.5275 1.7205 1.9444
C -1.3410 -1.4010 -2.8749
H -0.5172 3.2440 1.4140
C -0.5370 1.5232 2.4885
H -1.6855 2.5104 -0.4835
H 0.7017 2.0221 -0.5227
H 2.0024 -0.4307 -0.7233
C -0.0530 -1.0911 0.7492
C -0.3116 -1.7766 -0.5926
H -0.3930 2.0549 3.4287
H -0.9769 -2.6289 -0.4154
C -0.2623 0.5085 -1.6954
H 3.5138 -0.4210 1.2867
N 0.9508 -2.2014 -1.2068
N 2.0754 0.0801 0.1540
H -0.8324 1.1889 -2.3344
C -1.0312 -0.8070 -1.5278
C 0.7837 0.9221 2.0234
H -1.7924 -0.6979 -3.6004
H -1.2710 0.7376 2.6832
H 0.6756 0.3036 -2.2133
N -1.1264 2.4407 1.5196
H 0.7541 -2.8498 -1.9575
H -2.0135 -0.5781 -1.0944
H 0.5178 -1.7574 1.3983
H -2.0394 1.0118 0.3528
C 0.0084 1.1922 -0.3512
H 1.1558 0.2029 2.7553

### N[C@H]1C[C@@]2(NO)CCNC[C@H]2C[C@H]1C=O, C10H19N3O2

Rotational constants (GHz): 0.939, 0.452, 0.352

34
C10H19N3O2
H 1.4955 -2.0466 -1.1436
H -0.4918 0.2838 1.7689
N -3.0981 0.3076 -1.4113
H 0.6976 1.6898 -0.6418
C 0.0197 1.6526 0.2152
C 2.7520 -0.9865 0.2607
H 3.6623 -1.1046 -0.3252
H -3.5254 -0.6053 -1.5000
H -0.8598 -3.6222 0.4178
H 3.6137 0.4738 1.3991
O -2.1102 3.5035 -1.6859
H -1.3295 -1.6503 -1.1711
H -2.0622 2.2275 0.4647
H 1.6287 -0.3413 2.5566
H 1.6466 -0.3126 -1.4169
C -1.5226 2.4568 -1.5528
C -1.4461 1.6890 -0.2574
H -0.5139 -0.2743 -1.8745
C 0.3000 0.3881 1.0206
H 0.5606 -2.0245 1.7038
H 1.6791 1.4032 2.3129
C 1.6199 0.4494 1.7875
H -2.3311 -0.0966 0.5397
H 0.2342 2.5386 0.8130
H -0.9590 2.0189 -2.3962
C 1.5403 -1.0780 -0.6467
C -2.0041 0.2646 -0.4415
H -3.8232 0.9447 -1.1034
O -0.0066 -3.2072 0.2790
N 2.7545 0.3293 0.8872
C -0.9145 -0.6680 -0.9390
H 2.7342 -1.7986 1.0060
C 0.2126 -0.8448 0.0899
N -0.1538 -1.9599 0.9849
*/

Task.
How many lines further up contain "constants"?

Answer.
4

By Dee Richard
There was so much going on last week there wasn’t enough room to include all of the events. The following announcement was left out, so we will make it first this week.
Contrary to the various rumors that seem to be circulating, President Gary Bonelli and Vice President Sal Bacarella of the North East Queens United Group wish it to be known that at this time they are not endorsing any candidate for any political office — the only exception being their unconditional support for state Sen. Frank Padavan’s re-election.
Mostly all of the prospective candidates now are out running around trying to drum up support and interest in their campaigns to assess the possibility of a personal win before they officially toss their hats into the ring.
Most of the candidates take for granted the support of their own political party, but it’s the other parties like Conservative, Independence and Working Families that can have clout at this time because their support can make a difference in winning or losing.
The largest, most influential group are swing voters, meaning they have no party affiliation or allegiance, assess all candidates and have a tendency to vote for the individual rather than a party.
In order to obtain the support of a party other than your own, you must obtain what is known as a “Wilson-Pakula,” which can only be given by the officially recognized officers of that particular group according to their by-laws. This gives the candidate another line to run on.
The obvious benefits are not only the extra votes, but also the ability to run in the election on that secondary line if you have lost the primary and therefore the ability to run on your own party line. It is a valuable asset to secure. It looks like we are going to have lots of fun in this election cycle, just like we did in the last.
This week was another interesting and busy week, the highlight of which was the induction ceremony of Diccia Pineda-Kirwan as justice of the New York State Supreme Court for Queens. The oath of office was administered by Faviola Soto, judge of the New York State Court of Claims. The robing was done by her three children, Shannyn, Christopher and Lauren as well as her sisters Alfida and Lourdes and brother Jorge.
Others involved were Administrative Justice Jeremy Weinstein and Associate Justice Jaime Rios of the Supreme Court, the Rev. Arthur Rojas, U.S. Rep. Joe and Sean Crowley, Honey Miller, state Assemblyman Jose Peralta and Michelle Anderson, dean of the CUNY School of Law. I hope we didn’t overlook anyone; it was a lovely ceremony and well-attended.
Diccia deserves a lot of credit for so many things and is living proof that if you hang in there despite all odds you can do it, especially with the help of your friends and family. Good luck, Diccia, I know you will make us prouder of you than we are now.
Sunday was a double-header. At 12:30 p.m., the North East Queens Republican Club held its annual induction of officers ceremony combined with a brunch at the Reception House in Flushing. Janet Malone was re-elected president for the umpteenth time. The oaths of office were administered by Padavan.
Bacarella received the first Machiavelli Award Plaque. This will be an annual event. The award was given by the D.M.J. Media and Image Consulting Group and presented by Malone. If you know of anyone deserving of this particular type of award, e-mail us at and we will see it gets to the right sources. With all the political types in Queens, there should be no shortage of candidates to receive a Machiavellian type of award.
The last Sunday event was the inauguration ceremony of City Councilman Eric Ulrich at the Scholars Academy School in Rockaway Park. The master of ceremonies was Tom Ognibene and the oath of office was administered by Judge John Ingram.
The event was a veritable who’s who in southeast Queens. Some of the luminaries were U.S. Sen. Chuck Schumer, Rep. Anthony Weiner, Councilwoman Audrey Pheffer, state Sen. Joe Addabbo, Mike and Tom Long, Bart Haggerty, Grant Lally, Molly Honigsfeld, Mike Niebauer, Assemblyman Michael Miller, Councilman Dan Halloran, Councilman Peter Koo, Councilwoman Elizabeth Crowley, Councilman Leroy Comrie, Councilman James Sanders and Phil Sica as well as may others.
That’s it for this week.
I look forward to receiving your voice mails at 718-767-6484, faxes at 718-746-0066 and your e-mails at
Don’t forget to check out the Focus on Queens page.
Till next week, Dee.